| 1 | 2.A. | | Minutes | Minutes for the June 14, 2018 Planning Commission Special Meeting
Rhonda McDonald, Chair, Planning Commission | | |
Not available
| 1 | 2.B. | | Minutes | Minutes for the June 21, 2018 Planning Commission Special Meeting
Rhonda McDonald, Chair, Planning Commission | | |
Not available
| 1 | 2.C. | | Minutes | Minutes for the July 19, 2018 Planning Commission Meeting
Rhonda McDonald, Chair, Planning Commission | | |
Not available
Not available
| 1 | 2.D. | | Minutes | Minutes for the August 16, 2018 Planning Commission
Rhonda McDonald, Chair Planning Commission | | |
Not available
CPC ZC 18-00093
| 1 | 4.I. | | Ordinance | Ordinance No. 18-108 amending the zoning map of the City of Colorado Springs pertaining to 0.75-acre located at 1565 and 1581 York Road from OC (Office Complex) to C-6/CR (General Business with conditions of record)
Chris Staley, Planner II, Planning and Community Development
Peter Wysocki, Planning Director | | |
Not available
CPC DP 18-00094
| 1 | 4.J. | | Planning Case | A development plan depicting the existing building, parking and overall property configuration for the properties addressed as 1565 and 1581 York Road.
Related File: CPC ZC 18-00093
[simulation data, not part of this article]
+++
**Reaction thermochemistry, computed (gas phase, 298.15 K, ±0.03 eV)**

| reaction | heat of reaction (eV) |
| --- | --- |
| CC=NCB(O)O + chlorine (ClCl) ⇌ OB(O)CN=CCCl + hydrogen chloride (Cl) | -1.126 |
| CC=NCB(O)O + hydrogen ([H][H]) ⇌ CCNCB(O)O | -0.766 |
| CC=NCB(O)O + chlorine (ClCl) ⇌ CC=NC(Cl)B(O)O + hydrogen chloride (Cl) | -1.300 |
| CC=NCB(O)O + methane (C) ⇌ C=NCB(O)O + ethane (CC) | 0.371 |
| CNc1cn[nH]c1 + chlorine (ClCl) ⇌ ClCNc1cn[nH]c1 + hydrogen chloride (Cl) | -1.410 |
| CNc1cn[nH]c1 + chlorine (ClCl) ⇌ CNc1c[nH]nc1Cl + hydrogen chloride (Cl) | -1.254 |
| CNc1cn[nH]c1 + nitric acid (O[N+](=O)[O-]) ⇌ CNc1cn[nH]c1[N+](=O)[O-] + water (O) | -1.395 |
| CNc1cn[nH]c1 + chlorine (ClCl) ⇌ CNc1cn[nH]c1Cl + hydrogen chloride (Cl) | -1.150 |
| CNc1cn[nH]c1 + nitric acid (O[N+](=O)[O-]) ⇌ CNc1c[nH]nc1[N+](=O)[O-] + water (O) | -1.321 |
| C=CCCC(C)N(C)C + hydrogen bromide (Br) ⇌ CC(Br)CCC(C)N(C)C | -0.871 |
| C=CCCC(C)N(C)C + chlorine (ClCl) ⇌ C=CCCC(C)N(C)CCl + hydrogen chloride (Cl) | -1.489 |
| C=CCCC(C)N(C)C + hydrogen bromide (Br) ⇌ CC(CCCCBr)N(C)C | -0.729 |
| C=CCCC(C)N(C)C + methane (C) ⇌ 1-butene (C=CCC) + CC(C)N(C)C | 0.146 |
| C=CCCC(C)N(C)C + bromine (BrBr) ⇌ CC(CCC(Br)CBr)N(C)C | -1.253 |
| C=CCCC(C)N(C)C + hydrogen chloride (Cl) ⇌ CC(CCCCCl)N(C)C | -0.633 |
| C=CCCC(C)N(C)C + hydrogen ([H][H]) ⇌ CCCCC(C)N(C)C | -1.279 |
| C=CCCC(C)N(C)C + chlorine (ClCl) ⇌ C=CC(Cl)CC(C)N(C)C + hydrogen chloride (Cl) | -1.327 |
| COC1C=N1 + chlorine (ClCl) ⇌ COC1(Cl)C=N1 + hydrogen chloride (Cl) | -1.318 |
| COC1C=N1 + hydrogen ([H][H]) ⇌ COC1CN1 | -1.448 |
| COC1C=N1 + chlorine (ClCl) ⇌ ClCOC1C=N1 + hydrogen chloride (Cl) | -1.354 |
| NC(=O)CC(=O)NCS + chlorine (ClCl) ⇌ NC(=O)C(Cl)C(=O)NCS + hydrogen chloride (Cl) | -0.971 |
| NC(=O)CC(=O)NCS + methane (C) ⇌ CCC(=O)NCS + formamide (NC=O) | 0.444 |
| NC(=O)CC(=O)NCS + water (O) ⇌ NC(=O)CC(=O)O + NCS | 0.309 |
| NC(=O)CC(=O)NCS + chlorine (ClCl) ⇌ NC(=O)CC(=O)NC(S)Cl + hydrogen chloride (Cl) | -1.125 |
| NC(=O)CC(=O)NCS + water (O) ⇌ ammonia (N) + O=C(O)CC(=O)NCS | 0.112 |
| NC(=O)CC(=O)NCS + methane (C) ⇌ CC(=O)NCS + acetamide (CC(N)=O) | 0.189 |
| CSCCC(C)C(=O)O + methane (C) ⇌ propionic acid (CCC(=O)O) + CCCSC | 0.186 |
| CSCCC(C)C(=O)O ⇌ CCCCSC + carbon dioxide (O=C=O) | -0.203 |
| CSCCC(C)C(=O)O + methylamine (CN) ⇌ CNC(=O)C(C)CCSC + water (O) | -0.340 |
| CSCCC(C)C(=O)O + hydrogen peroxide (OO) ⇌ CC(CCS(C)=O)C(=O)O + water (O) | -2.322 |
| CSCCC(C)C(=O)O + chlorine (ClCl) ⇌ CC(CCSCCl)C(=O)O + hydrogen chloride (Cl) | -1.194 |
| CSCCC(C)C(=O)O + chlorine (ClCl) ⇌ CSCC(Cl)C(C)C(=O)O + hydrogen chloride (Cl) | -1.270 |
| CSCCC(C)C(=O)O + methane (C) ⇌ CSCCC(C)C + formic acid (O=CO) | 0.445 |
| CSCCC(C)C(=O)O + methanol (CO) ⇌ COC(=O)C(C)CCSC + water (O) | -0.236 |
+++
Chris Staley, Planner II, Planning and Community Development
Peter Wysocki, Planning Director | | |
Not available
CPC MP 04-00254-A7MJ18
| 1 | 4.A. | Campus at Foothills Farm | Planning Case | A major master plan amendment to the Farm Master Plan that modifies a note pertaining to the maximum square footage limitation for commercial and employment uses located northwest of the New Life Drive and Federal Drive intersection.
Related Files: CPC PUZ 18-00070, CPC PUP 18-00071
Peter Wysocki, Director Planning and Community Development
Daniel Sexton, Senior Planner, Planning and Community Development | | |
Not available
CPC PUZ 18-00070
| 1 | 4.B. | | Ordinance | Ordinance No. 18-106 amending the zoning map of the City of Colorado Springs pertaining to 28.58 acres of land from PUD/A (Planned Unit Development and Agricultural) to PUD (Planned Unit Development; commercial and residential, 20 dwelling units per acre, maximum height of 45-feet in Parcel A and 70-feet in Parcel B for office and commercial uses), located northwest of the New Life Drive and Federal Drive intersection.
Peter Wysocki, Director Planning and Community Development
Daniel Sexton, Senior Planner, Planning and Community Development | | |
Not available
CPC PUP 18-00071
| 1 | 4.C. | | Planning Case | The Campus at Foothills Farm PUD Concept Plan for 28.58 acres of land to be developed with a commercial and residential development, located northwest of the New Life Drive and Federal Drive intersection.
Related Files: CPC MP 04-00254-A7MJ18, CPC PUZ 18-00070
Peter Wysocki, Director Planning and Community Development
Daniel Sexton, Senior Planner, Planning and Community Development | | |
Not available
CPC MP 07-00061-A6MJ17
| 1 | 4.D. | Larry Ochs | Planning Case | Major amendment to the Briargate Master Plan changing the land use designation of 57.82 acres from Sports Complex (SC) to R-LM (Residential Low/Med; 3.5-7.99 dwelling units per acre), R-M (Residential Medium; 8-11.99 dwelling units per acre) and NP (Park) as part of City Resolution 13-17 authorizing a land exchange located near Powers Boulevard and Old Ranch Road.
Catherine Carleo, Principal Planner, Planning and Community Development | | |
Not available
CPC PUZ 17-00087
| 1 | 4.E. | Larry Ochs | Ordinance | The Larry Ochs rezoning of 57.82 acres located near Powers Boulevard and Old Ranch Road changing the zoning from Park (PK) to PUD (Planned Unit Development; Residential, 3.5-11.99 dwelling units per acre, maximum height 45-feet and Park).
[a data listing, not part of this page]
'''
**Calculated reaction enthalpies from bond strengths (isolated molecules, 298.15 K, bond dissociation enthalpies in kcal/mol, machine-learned potential, ±0.5 kcal/mol)**

N#CCc1cc(C(=O)O)no1 + O → N#CO + Cc1cc(C(=O)O)no1: ΔH 13.3 kcal/mol
  broken: C-C in N#CCc1cc(C(=O)O)no1 103.1, O-H in O 118.6
  formed: C-O in N#CO 117.6, C-H in Cc1cc(C(=O)O)no1 90.8

N#Cc1cc(C#N)on1 + O → N#Cc1cc(O)on1 + C#N: ΔH 5.2 kcal/mol
  broken: C-C in N#Cc1cc(C#N)on1 132.8, O-H in O 118.6
  formed: C-O in N#Cc1cc(O)on1 119.9, C-H in C#N 126.3

N#Cc1cc(C(=O)O)no1 + ClCl → O=C(O)Cl + N#Cc1cc(Cl)no1: ΔH -17.4 kcal/mol
  broken: C-C in N#Cc1cc(C(=O)O)no1 106.7, Cl-Cl in ClCl 57.8
  formed: C-Cl in O=C(O)Cl 84.1, C-Cl in N#Cc1cc(Cl)no1 97.8

N#Cc1cc(C2CC2)on1 + O → Oc1cc(C2CC2)on1 + C#N: ΔH 8.4 kcal/mol
  broken: C-C in N#Cc1cc(C2CC2)on1 132.2, O-H in O 118.6
  formed: C-O in Oc1cc(C2CC2)on1 116.1, C-H in C#N 126.3

N#Cc1cc(CF)on1 + CCl → C + N#Cc1cc(C(F)Cl)on1: ΔH -3.1 kcal/mol
  broken: H-C in N#Cc1cc(CF)on1 88.5, C-Cl in CCl 83.6
  formed: H-C in C 104.7, C-Cl in N#Cc1cc(C(F)Cl)on1 70.5

N#Cc1cc(CN)no1 + C → CC#N + NCc1ccon1: ΔH -1.5 kcal/mol
  broken: C-C in N#Cc1cc(CN)no1 134.4, C-H in C 104.7
  formed: C-C in CC#N 122.3, C-H in NCc1ccon1 118.3

N#Cc1cc(O)on1 + N → Nc1cc(O)on1 + C#N: ΔH 2.9 kcal/mol
  broken: C-C in N#Cc1cc(O)on1 131.9, N-H in N 107.2
  formed: C-N in Nc1cc(O)on1 109.9, C-H in C#N 126.3
'''
Catherine Carleo, Principal Planner, Planning and Community Development | | |
Not available
CPC PUP 17-00089
| 1 | 4.F. | Larry Ochs | Planning Case | Larry Ochs Concept Plan illustrating future development of 57.82 acres for residential (3.5-11.99 dwelling units per acre) and a park site located near Powers Boulevard and Old Ranch Road.
Catherine Carleo, Principal Planner, Planning and Community Development | | |
Not available
CPC PUZ 18-00068
| 1 | 4.G. | | Ordinance | Ordinance No. 18-107 amending the Zoning Map of the City of Colorado Springs relating to 7.8 acres located south and west of the intersection at Red Cavern Road and Crisp Air Drive, establishing the PUD (Planned Unit Development - attached single-family residential (townhomes); 9.00 dwelling units per acre maximum; 30-foot maximum building height) zone district..
Matthew Bingman, DRE Permit Center Administrator, Planning & Community Development
Peter Wysocki, Director of Planning and Community Development | | |
Not available
CPC PUD 18-00069
| 1 | 4.H. | | Planning Case | North Fork Townhomes PUD Development Plan which proposes construction of 70 townhome units on 7.8 acres located west of the intersection at Red Cavern Road and Crisp Air Drive.
Related File: CPC PUZ 18-00068
Matthew Bingman, DRE Permit Center Administrator, Planning & Community Development
Peter Wysocki, Director of Planning and Community Development | | |
Not available
CPC PUZ 18-00066
| 1 | 4.K. | | Ordinance | Ordinance No. 18-111 amending the zoning map of the City of Colorado Springs pertaining 2.33 acres located northwest of Centennial Boulevard and Mule Deer Drive from PUD/HS (Planned Unit Development with Hillside Overlay: commercial) to PUD/HS (Planned Unit Development: multi-family residential, 17.17 dwelling units per acre with a maximum building height of 37 feet - 2 inches, with Hillside Overlay).
Related file: CPC PUD 06-00067-A3MJ18
Mike Schultz, Principal Planner, Planning and Community Development
Peter Wysocki, Director Planning and Community Development | | |
Not available
CPC PUD 06-00067-A3MJ18
| 1 | 4.L. | | Planning Case | The Tuscan Foothills Village Filing Number 2 Development Plan illustrating four 10-unit multi-family buildings on 2.33 acres located northwest of Centennial Boulevard and Mule Deer Drive.
Related File: CPC PUZ 18-00066
Mike Schultz, Principal Planner, Planning and Community Development
Peter Wysocki, Director Planning and Community Development | | |
Not available
CPC CU 17-00045
| 1 | 6.A. | | Planning Case | A Conditional Use to allow a large daycare home for seven (7) to twelve (12) children at 9 Upland Road.
Rachel Teixeira, Planner II, Planning and Community Development | | |
Not available